The online home of John Pollard

Why I put ads in my app

Where I try to justify - mainly to myself - why it's OK to put ads in 'Count The Days Left'

I recently released a version of my Count the Days Left app which included ads for the first time.

I thought long and hard before doing this, so I thought it might be interesting to document how I worked through this decision, as it’s pretty typical of the trade-offs independent software developers have to make.

[a data listing, not part of this text]
<<<
Reaction energies between solids at 0 K (computed, machine-learned potential)

3 BeTe + 2 LaCl3 → 3 BeCl2 + La2Te3   0.93 ± 0.4 eV
3 AgBr + ScI3 → 3 AgI + ScBr3   -1.19 ± 0.07 eV

* * *

3 CaF2 + Y2Se3 → 3 CaSe + 2 YF3   -0.52 ± 0.4 eV
6 RbCl + Nd2Te3 → 3 Rb2Te + 2 NdCl3   3.67 ± 0.5 eV
3 SrSe + Ga2O3 → 3 SrO + Ga2Se3   3.52 ± 0.3 eV
BeI2 + CaF2 → BeF2 + CaI2   -1.34 ± 0.04 eV

* * *

3 Na2S + Sc2O3 -> 3 Na2O + Sc2S3   174 ± 7 kcal/mol
3 BeBr2 + 2 NdF3 -> 3 BeF2 + 2 NdBr3   -78 ± 3 kcal/mol
3 CaO + Ga2Te3 -> 3 CaTe + Ga2O3   -22 ± 8 kcal/mol

* * *

2 K3N + Gd2Te3 → 3 K2Te + 2 GdN   -307 ± 10 kcal/mol
2 CdTe + ZrSe2 → 2 CdSe + ZrTe2   14 ± 5 kcal/mol
3 K2O + Gd2Te3 → 3 K2Te + Gd2O3   -246 ± 10 kcal/mol
3 ZnSe + 2 GaBr3 → 3 ZnBr2 + Ga2Se3   -9 ± 10 kcal/mol
Cs2Te + BaCl2 → 2 CsCl + BaTe   -18 ± 4 kcal/mol
BaI2 + CdBr2 → BaBr2 + CdI2   -9 ± 1 kcal/mol
2 Na2S + HfI4 → 4 NaI + HfS2   -104 ± 6 kcal/mol
4 Na3N + 3 HfS2 → 6 Na2S + Hf3N4   -524 ± 20 kcal/mol
>>>

How I make money

I’ve been a commercial software developer for nearly 30 years now (wow!), including over 10 years working at Microsoft (MSN/Bing/Skype).

Right now, I split my time between:

  • Contracting out my skills to businesses for fixed-term projects
  • Building mobile apps and websites for businesses
  • Developing my own iOS and Android apps for both pleasure and profit

In 2017 I’m trying to diversify my business more, so the 3 areas above contribute more equally to the bottom line.

Currently, by far the biggest part of my income is working on contracts for other people, and I’m trying to generate more independent streams of income so I can be more in control of both my time and where I work.

Why I built Count The Days Left

I built the app for a few reasons, but mainly:

  • I wanted to showcase my skills to generate potential business
  • I wanted this app for myself, and most of the alternatives in the App Store were either ugly or not quite what I wanted

For the first point, I’ve blogged extensively about how I’ve built the app, as well as open sourcing the code on GitHub so potential customers can see my work.

The app has been pretty successful in meeting these aims, and has definitely helped in generating business (although it’s hard to measure the actual monetary value of this).

As you’d expect from a simple and niche app, it doesn’t have masses of users - daily users are definitely in the hundreds rather than the thousands.

In fact, some of the features (showing the days left as an icon badge, the Today widget, plus the Watch complication and app) are designed so the users don’t actually need to open the app every day, but I’m pretty proud of how it’s turned out.

Monitising the app

For any iOS app, there are three main ways of making money from an app:

  1. Charging to buy the app
  2. Adding an in-app purchase or subscription, probably to unlock additional functionality in an otherwise free app
  3. Adding ads

Now, unfortunately I suspect there is very little chance I’d sell many copies if I decided to charge for the app. There are so many free competitors to this particular app, and even if my app is better than them - and obvioiusly I think it is :) - it’s very hard to see how many customers would agree.

People are now so used to getting high-quality free software, generally from venture capital backed companies who are happy to lose lots of money to capture large audiences in the hope of monitising that audience later. That makes it a very hard sell to convince people even to spend $0.99 on an app that might provide them with lots of value.

Personally I’m happy to pay for good software, especially from independent software developers who are doing great work.

However I completely understand why most people don’t think in that way, and as I can’t see the situation ever changing, for most consumer apps I can’t see there’s much point in even charging a very small amount.

Now this particular app only really does one thing (although hopefully it does it well!), so I can’t see any sensible way of adding “pro features” to be unlocked by an in-app purchase.

I guess I could try a patronage/shareware model, and ask for money to support the app? I’m not sure that would actually generate any money without some sort of persistent nagging which I don’t think I’d be happy with.

This probably gets to the nub of my problem with all of this discussion. I’m not sure if it’s a British thing, but the conflict between needing to get paid and somehow seeming to be only doing it work the money is complicated.

I do want people appreciate and enjoy the app, and somehow this should be separate from the dirty business of getting paid.

So this just leaves adding ads.

Tasteful Ads?

I didn’t want the app’s main screen to show ads at any time. I think its’ main selling point is it’s a tasteful and good-looking app (especially compared to some of my competitors), and slapping an ad there would completely negate that.

Therefore only other place left to put the ads is on the settings page, where you change the title, start and end dates of what you’re counting down to.

I’m reasonably happy with this compromise, although from a pure money-making point of view this page is not viewed very often, as the users only go thereevery time they start a new countdown.

I’m using Google to provide the ads via AdMob, and have customised them to be text-only and in a color that matches the rest of the app. At least in that way they are not too jarring, and fit in as well as I can make them.

As you can see from this example, the way the ad looks is OK (even though the content is frankly a bit shit)

Screenshot of the Ad

Is it worth it?

In the first week, I’ve made a few pennies - slight more than I expected, which was very little be honest!

However, I’m generally happy I’ve done this. I think it’s important all software developers get paid fairly for their work, so turning the tide against the idea all software should be free - even the the smallest way - is OK.


Obviously giving Google even more data is not “free” for my customers, as they are now paying for the app with their information. I’m not 100% happy doing that, but as I’ve hopefully explained here, it’s a complicated trade-off.

Feel free to contact me via Mastodon at if you have any thoughts on any of this.